What is a support coordinator?

A support coordinator is a professional who connects people on NDIS plans with supports and community services. This role is helpful to aid in a person’s management of disability, illness or injury and is available to NDIS participants with a plan.

Learn more about your NDIS plan.

Depending on your individual goals and NDIS plan objectives, you may receive funding for three levels of support in your plan. These include:

  • Support connection
    Building your ability to connect with both formal and informal supports so you can get the most out of your NDIS plan.
  • Support coordination
    Building your ability to understand and implement your NDIS plan. Your support coordinator will help you maintain relationships with your service providers, manage your service delivery and live more independently.
  • Specialist support coordination
    For people who need specialist support in their more complex situation. This higher level of support gives you a consistency in your service delivery and helps you manage any challenges with your NDIS plan.

What do support coordinators do?

Although the main function of a support coordinator is to help connect participants with supports, they also perform a number of other functions to assist people with disability, and their families, to navigate their NDIS plan.

Your support coordinator should:

  • Help you understand how to use your NDIS plan.
  • Teach you how to use the NDIS portal to monitor your funds.
  • Manage your NDIS services to get the best outcome from your plan.
  • Negotiate with service providers around their services for you and the cost.
  • Monitor the progress and outcomes of your health goals.
  • Help you prepare for your next NDIS review.
  • Work with your support network (family, friends and other service providers) to help you meet your health goals set out in your NDIS plan.

~~~
Conformers, computed (gas phase, atoms numbered as in the SMILES, hydrogens last, machine-learned potential, ±0.1 kcal/mol)

CN(C)/N=C/C=C\C1CC1

conformer: shape | ΔE (kcal/mol)
- 1: C1-N2-N4-C5 18°; N4-C5-C6-C7 180°; C6-C7-C8-C9 -146° | 0.00
- 2: C1-N2-N4-C5 -154°; N4-C5-C6-C7 178°; C6-C7-C8-C9 -125° | 1.48
- 3: C1-N2-N4-C5 153°; N4-C5-C6-C7 -11°; C6-C7-C8-C9 144° | 2.47
- 4: C1-N2-N4-C5 154°; N4-C5-C6-C7 -179°; C6-C7-C8-C9 36° | 2.96

CN(C)/N=C\C=C\C1CC1

- 1: C1-N2-N4-C5 81°; N4-C5-C6-C7 -175°; C6-C7-C8-C9 -145° | 0.00
- 2: C1-N2-N4-C5 -161°; N4-C5-C6-C7 -173°; C6-C7-C8-C9 -79° | 1.39
- 3: C1-N2-N4-C5 160°; N4-C5-C6-C7 175°; C6-C7-C8-C9 -31° | 1.41
- 4: C1-N2-N4-C5 83°; N4-C5-C6-C7 -176°; C6-C7-C8-C9 -85° | 1.43

CN(C)/N=C/C=C/CO

- 1: C1-N2-N4-C5 154°; N4-C5-C6-C7 -179°; C6-C7-C8-O9 -120°; C7-C8-O9-H21 55° | 0.00
- 2: C1-N2-N4-C5 -18°; N4-C5-C6-C7 179°; C6-C7-C8-O9 -126°; C7-C8-O9-H21 -171° | 1.30
- 3: C1-N2-N4-C5 154°; N4-C5-C6-C7 -179°; C6-C7-C8-O9 1°; C7-C8-O9-H21 -177° | 1.41
- 4: C1-N2-N4-C5 155°; N4-C5-C6-C7 -179°; C6-C7-C8-O9 -116°; C7-C8-O9-H21 -60° | 1.64
- 5: C1-N2-N4-C5 -153°; N4-C5-C6-C7 5°; C6-C7-C8-O9 -7°; C7-C8-O9-H21 -63° | 3.34

CN(C)/N=C\C=C\CO

- 1: C1-N2-N4-C5 -80°; N4-C5-C6-C7 175°; C6-C7-C8-O9 -2°; C7-C8-O9-H21 -63° | 0.00
- 2: C1-N2-N4-C5 161°; N4-C5-C6-C7 174°; C6-C7-C8-O9 -122°; C7-C8-O9-H21 59° | 0.05
- 3: C1-N2-N4-C5 161°; N4-C5-C6-C7 173°; C6-C7-C8-O9 4°; C7-C8-O9-H21 63° | 0.35
- 4: C1-N2-N4-C5 -161°; N4-C5-C6-C7 -175°; C6-C7-C8-O9 -130°; C7-C8-O9-H21 -170° | 1.07

CN(C)/N=C/C=C/c1ccc(N)cc1

- 1: C1-N2-N4-C5 153°; N4-C5-C6-C7 -179°; C6-C7-C8-C9 1°; C10-C11-N12-H26 -157° | 0.00
- 2: C1-N2-N4-C5 -17°; N4-C5-C6-C7 9°; C6-C7-C8-C9 -180°; C10-C11-N12-H26 26° | 3.03

CN(C)/N=C/C=C\c1ccc(N)cc1

- 1: C1-N2-N4-C5 153°; N4-C5-C6-C7 -177°; C6-C7-C8-C9 -140°; C10-C11-N12-H26 -156° | 0.00
- 2: C1-N2-N4-C5 18°; N4-C5-C6-C7 177°; C6-C7-C8-C9 -39°; C10-C11-N12-H26 27° | 0.01
- 3: C1-N2-N4-C5 18°; N4-C5-C6-C7 -176°; C6-C7-C8-C9 39°; C10-C11-N12-H26 -158° | 0.09
~~~
(end of the data)

How do I get a support coordinator?

'''
Conformers (computed, gas phase, atoms numbered as in the SMILES, hydrogens last, ±0.004 eV)

O=C(CC(F)(F)F)SCc1ccc(Cl)cc1:

conformer,shape,relative energy (eV)
1,O1-C2-C3-C4 -67°; C2-C3-C4-F5 -57°; O1-C2-S8-C9 2°; C2-S8-C9-C10 90°; S8-C9-C10-C11 -91°,0.000
2,O1-C2-C3-C4 61°; C2-C3-C4-F5 55°; O1-C2-S8-C9 3°; C2-S8-C9-C10 85°; S8-C9-C10-C11 -97°,0.001
3,O1-C2-C3-C4 -78°; C2-C3-C4-F5 179°; O1-C2-S8-C9 1°; C2-S8-C9-C10 179°; S8-C9-C10-C11 86°,0.040
4,O1-C2-C3-C4 -70°; C2-C3-C4-F5 -177°; O1-C2-S8-C9 1°; C2-S8-C9-C10 -169°; S8-C9-C10-C11 89°,0.042
5,O1-C2-C3-C4 0°; C2-C3-C4-F5 180°; O1-C2-S8-C9 0°; C2-S8-C9-C10 180°; S8-C9-C10-C11 90°,0.057

O=C(CC(F)F)SCC1CCC1:

conformer,shape,relative energy (eV)
1,O1-C2-C3-C4 42°; C2-C3-C4-F5 -174°; O1-C2-S7-C8 -1°; C2-S7-C8-C9 -83°; S7-C8-C9-C10 -67°,0.000
2,O1-C2-C3-C4 -46°; C2-C3-C4-F5 174°; O1-C2-S7-C8 -3°; C2-S7-C8-C9 -80°; S7-C8-C9-C10 -169°,0.004
3,O1-C2-C3-C4 44°; C2-C3-C4-F5 70°; O1-C2-S7-C8 3°; C2-S7-C8-C9 97°; S7-C8-C9-C10 -172°,0.009
4,O1-C2-C3-C4 -56°; C2-C3-C4-F5 -67°; O1-C2-S7-C8 1°; C2-S7-C8-C9 93°; S7-C8-C9-C10 -53°,0.011
5,O1-C2-C3-C4 45°; C2-C3-C4-F5 69°; O1-C2-S7-C8 1°; C2-S7-C8-C9 93°; S7-C8-C9-C10 56°,0.023

O=C(CC1CCC1)SCB(O)O:

conformer,shape,relative energy (eV)
1,O1-C2-C3-C4 64°; C2-C3-C4-C5 174°; O1-C2-S8-C9 -4°; C2-S8-C9-B10 75°; S8-C9-B10-O11 109°; hydrogen bond O12-H···O1 1.88 Å,0.000
2,O1-C2-C3-C4 -83°; C2-C3-C4-C5 171°; O1-C2-S8-C9 3°; C2-S8-C9-B10 -46°; S8-C9-B10-O11 142°,0.175
3,O1-C2-C3-C4 -5°; C2-C3-C4-C5 -70°; O1-C2-S8-C9 177°; C2-S8-C9-B10 -71°; S8-C9-B10-O11 164°,0.397
4,O1-C2-C3-C4 11°; C2-C3-C4-C5 74°; O1-C2-S8-C9 -176°; C2-S8-C9-B10 88°; S8-C9-B10-O11 90°,0.523

O=C(CC1CCC1)SCC(F)F:

conformer,shape,relative energy (eV)
1,O1-C2-C3-C4 -44°; C2-C3-C4-C5 -67°; O1-C2-S8-C9 -2°; C2-S8-C9-C10 80°; S8-C9-C10-F11 66°,0.000
2,O1-C2-C3-C4 2°; C2-C3-C4-C5 -175°; O1-C2-S8-C9 2°; C2-S8-C9-C10 -80°; S8-C9-C10-F11 178°,0.016
3,O1-C2-C3-C4 -14°; C2-C3-C4-C5 175°; O1-C2-S8-C9 -1°; C2-S8-C9-C10 -81°; S8-C9-C10-F11 178°,0.020
4,O1-C2-C3-C4 -73°; C2-C3-C4-C5 -51°; O1-C2-S8-C9 0°; C2-S8-C9-C10 78°; S8-C9-C10-F11 65°,0.027
5,O1-C2-C3-C4 70°; C2-C3-C4-C5 -60°; O1-C2-S8-C9 -2°; C2-S8-C9-C10 80°; S8-C9-C10-F11 66°,0.030
'''
The article goes on here.

You will be allocated funding in your NDIS plan to pay for a support coordinator. During your first meeting with the NDIS, you can let them know that you want to proceed with a support coordinator and can change your mind at any time.

How do I find the right support coordinator for me?

Like in any aspect of life, the people we surround ourselves with make a big difference to our happiness and quality of life. Having the right support coordinator is crucial to help you get the best outcomes from your NDIS plan.

At LiveBig, we don’t offer support coordination ourselves because our focus is on providing specialised allied health services to our clients with disabilities.

If you’d like to choose your own support coordinator, organisations like Ability Options, Marli and Moe and Yooralla can help match you with the right person to support you.

A full list of NDIS service providers can be found on the NDIS website, including all registered organisation offering support coordination.

Can I still get a support coordinator if I’m self-managing my NDIS plan?

Yes, you can still have funding for a support coordinator no matter how you choose to manage your plan. Check your plan for details and contact the NDIS if you’re unsure.

Visit the NDIS website for further details.